These are the final paintings for the special edition of Frozen Hell, the short story originally entitled, Who Goes There? by John W. Campbell, later known as The Thing. (The first set can be seen here.)

I had several paintings going at one time, which allowed me to pin one up on the wall and study it while I worked on another. Soon there were quite a few on the wall and I could slow down and study each one, shift colors, modify values, or correct drawing. It’s luxurious to have the time to revise multiple pieces for a project like this, instead of having to finish one painting on a tight deadline without the ability to linger with it.

/*
## Relaxed crystal structures (calculated, ±0.03 eV/atom)

Al5O8
Space group R3m (No. 160), 39 atoms in the conventional cell
Cell: a = 5.650 Å, c = 13.372 Å
Al ×3 at 0.3333 0.6667 0.5345; neighbours 6 O at 1.85–1.95 Å
Al ×9 at 0.5004 0.4996 0.3789; neighbours 6 O at 1.82–1.93 Å
Al ×3 at 0.3333 0.6667 0.9239; neighbours 4 O at 1.82 Å
O ×3 at 0.3333 0.6667 0.7875; neighbours 4 Al at 1.82–1.91 Å
O ×9 at 0.1538 0.8462 0.9609; neighbours 4 Al at 1.83–1.95 Å
O ×3 at 0.3333 0.6667 0.3022; neighbours 3 Al at 1.93 Å
O ×9 at 0.5179 0.4821 0.1164; neighbours 3 Al at 1.82–1.85 Å
Volume 123.2 Å³ per formula unit, formation energy -3.114 eV/atom

Al2O3
Space group P1 (No. 1), 100 atoms in the conventional cell
Cell: a = 9.895 Å, b = 9.943 Å, c = 10.526 Å, α = 90.79 °, β = 91.94 °, γ = 94.05 °
Al: neighbours 4 to 6 O at 1.69–2.34 Å
O: neighbours 2 to 4 Al at 1.69–2.34 Å
Volume 51.6 Å³ per formula unit, formation energy -3.258 eV/atom

AlO2
Space group C2/m (No. 12), 12 atoms in the conventional cell
Cell: a = 10.547 Å, b = 2.888 Å, c = 3.655 Å, β = 101.14 °
Al ×4 at 0.6704 0.0000 0.7031; neighbours 6 O at 1.86–1.94 Å
O ×4 at 0.7954 0.5000 0.7769; neighbours 4 Al at 1.86–1.94 Å
O ×4 at 0.5532 0.5000 0.6583; neighbours 1 O at 1.45 Å, 2 Al at 1.89 Å
Volume 27.3 Å³ per formula unit, formation energy -2.732 eV/atom

-----

Crystal structures (calculated, machine-learned potential, ±3 kJ/mol per atom)

Li7CoMn4O12
Space group Cm (No. 8), 48 atoms in the conventional cell
Cell: a = 15.165 Å, b = 2.816 Å, c = 10.149 Å, β = 111.12 °
Li ×2 at 0.9948 0.5000 0.7511; neighbours 6 O at 2.02–2.29 Å
Li ×2 at 0.5051 0.0000 0.2437; neighbours 6 O at 1.99–2.14 Å
Li ×2 at 0.6680 0.5000 0.7528; neighbours 6 O at 1.98–2.19 Å
Li ×2 at 0.6697 0.5000 0.2557; neighbours 6 O at 1.99–2.15 Å
Li ×2 at 0.8215 0.0000 0.7609; neighbours 6 O at 2.06–2.30 Å
Li ×2 at 0.8445 0.0000 0.2319; neighbours 5 O at 2.03–2.13 Å
Li ×2 at 0.8334 0.5000 0.9989; neighbours 6 O at 2.04–2.13 Å
Mn ×2 at 0.9956 0.0000 0.0027; neighbours 6 O at 1.78–2.06 Å, 2 Mn at 2.82 Å
Mn ×2 at 0.6706 0.0000 0.9972; neighbours 6 O at 1.78–2.05 Å, 2 Mn at 2.82 Å
Mn ×2 at 0.5004 0.5000 0.4889; neighbours 6 O at 1.93–2.21 Å, 2 Mn at 2.82 Å
Mn ×2 at 0.8317 0.5000 0.5092; neighbours 6 O at 1.92–2.25 Å, 2 Mn at 2.82 Å
Co ×2 at 0.6669 0.0000 0.5029; neighbours 6 O at 1.91–1.95 Å
O ×2 at 0.9250 0.5000 0.8873; neighbours 2 Mn at 1.90 Å, 4 Li at 2.02–2.15 Å
O ×2 at 0.9224 0.5000 0.3760; neighbours 3 Mn at 1.93–2.25 Å, 3 Li at 2.07–2.14 Å
O ×2 at 0.5857 0.5000 0.8914; neighbours 3 Mn at 1.95–2.06 Å, 3 Li at 2.12–2.19 Å
O ×2 at 0.5966 0.5000 0.3835; neighbours 2 Co at 1.91 Å, 3 Li at 1.99–2.12 Å, 1 Mn at 2.10 Å
O ×2 at 0.7386 0.0000 0.8866; neighbours 1 Mn at 1.78 Å, 5 Li at 1.98–2.09 Å
O ×2 at 0.7519 0.0000 0.3991; neighbours 2 Mn at 1.93 Å, 1 Co at 1.94 Å, 2 Li at 2.08 Å
O ×2 at 0.5784 0.0000 0.6027; neighbours 2 Mn at 1.93 Å, 1 Co at 1.95 Å, 3 Li at 2.16–2.29 Å
O ×2 at 0.5806 0.0000 0.1066; neighbours 3 Mn at 1.94–2.05 Å, 3 Li at 2.10–2.15 Å
O ×2 at 0.7389 0.5000 0.6224; neighbours 2 Co at 1.92 Å, 3 Li at 1.98–2.06 Å, 1 Mn at 2.11 Å
O ×2 at 0.7408 0.5000 0.1146; neighbours 2 Mn at 1.90 Å, 4 Li at 2.08–2.13 Å
O ×2 at 0.9106 0.0000 0.6191; neighbours 3 Mn at 1.92–2.21 Å, 3 Li at 2.04–2.30 Å
O ×2 at 0.9286 0.0000 0.1147; neighbours 1 Mn at 1.78 Å, 5 Li at 1.99–2.06 Å
Volume 202.1 Å³ per formula unit, formation energy -4844 kJ/mol

Li9Co5Mn2O16
Space group C2 (No. 5), 64 atoms in the conventional cell
*/

The effect will be as if the viewer is standing quite close to the art.

Some of the wider paintings are for double-page spreads, and some are for gatefolds. I usually make the original paintings larger than the actual print size of an image. But one of the editions will be close to 18” high, so most of the paintings are only slightly larger than that. The effect will be as if the viewer is standing quite close to the art. Just like the way you might see me in a museum, my nose as close to the canvas as possible, until I’m chased away and chastised by the guards.

What I enjoyed most about painting these pieces is how they blended with the story elements. The thing morphs into and out of all the creatures it’s ever assimilated across the galaxy. The shapes and forms, values and brushwork bleed into and out of each other in the paintings, creating a push-pull affect which the viewer’s eye can grasp and let go, moving in and out of focus and information.

+++
# Crystal structures (computed, machine-learned potential, ±3 kJ/mol per atom)

### PdNb2S6
Space group C2/m (No. 12), 18 atoms in the conventional cell
Cell: a = 11.747 Å, b = 3.269 Å, c = 9.934 Å, β = 116.12 °
Nb ×4; neighbours 7 S at 2.47–2.60 Å
Pd ×2; neighbours 4 S at 2.32 Å
S ×4; neighbours 1 Pd at 2.34 Å, 2 Nb at 2.49 Å
S ×4; neighbours 3 Nb at 2.48–2.60 Å
S ×4; neighbours 1 Pd at 2.32 Å, 2 Nb at 2.47 Å
Volume 171.2 Å³ per formula unit, formation energy -791 kJ/mol

### PdNb2S5
Space group C2/m (No. 12), 32 atoms in the conventional cell
Cell: a = 12.135 Å, b = 3.274 Å, c = 15.161 Å, β = 103.54 °
Nb ×4; neighbours 6 S at 2.44–2.46 Å
Nb ×4; neighbours 7 S at 2.47–2.67 Å
Pd ×2; neighbours 4 S at 2.32 Å
Pd ×2; neighbours 4 S at 2.41 Å
S ×4; neighbours 2 Pd at 2.41 Å, 3 Nb at 2.59–2.67 Å
S ×4; neighbours 3 Nb at 2.46 Å
S ×4; neighbours 1 Pd at 2.33 Å, 2 Nb at 2.46 Å
S ×4; neighbours 1 Pd at 2.32 Å, 2 Nb at 2.46 Å
S ×4; neighbours 3 Nb at 2.44–2.48 Å
Volume 146.4 Å³ per formula unit, formation energy -768 kJ/mol

### Pd3Nb2Se8
Space group Pbam (No. 55), 26 atoms in the conventional cell
Cell: a = 10.595 Å, b = 15.051 Å, c = 3.547 Å
Nb ×4; neighbours 6 Se at 2.55–2.61 Å
Pd ×2; neighbours 4 Se at 2.42–2.46 Å
Pd ×4; neighbours 5 Se at 2.46–2.58 Å
Se ×4; neighbours 1 Pd at 2.46 Å, 2 Nb at 2.61 Å
Se ×4; neighbours 2 Pd at 2.42–2.58 Å, 2 Nb at 2.61 Å
Se ×4; neighbours 2 Pd at 2.46 Å, 1 Nb at 2.55 Å
Se ×4; neighbours 2 Pd at 2.47 Å, 1 Nb at 2.56 Å
Volume 282.8 Å³ per formula unit, formation energy -871 kJ/mol

* * *

Relaxed crystal structure (calculated, ±0.05 eV per atom)

Zr5Zn4Si4
Space group I4/m (No. 87), 26 atoms in the conventional cell
Cell: a = 10.748 Å, c = 3.804 Å
Zr ×8 at 0.2990 0.6288 0.0000
Zr ×2 at 0.0000 0.0000 0.0000
Zn ×8 at 0.9135 0.3951 0.5000
Si ×8 at 0.0602 0.7560 0.0000
Volume 219.7 Å³ per formula unit, formation energy -8.14 eV per formula unit
+++
-- end --

All of these pieces started out as thumbnail sketches. I enlarged and projected them once I was satisfied with the compositions. Then I finished the drawings directly, on the canvas. This is the same process my students and I will be studying this semester in my class, Composition As Story, with SmArt School. (If interested, email me to see if there’s space left,

Working with the art director and publisher, Marcelo Anciano, we discussed what kind of themes would work well for the edition’s b/w chapter headings.

But technical problems can arise when working with letterpress pages for different size editions. With the pandemic affecting publishing operations, like paper availability and other physical problems, I had to stay flexible in case measurements changed.

The selection of images you see here were all created using Procreate. This allowed Marcelo to make changes to page layouts and I could easily modify the digital inks to accommodate.

The special edition of Frozen Hell is now available at Arete Editions.